In SpiderMonkey, a split object is made up of two JSObjects: an inner object and an outer object.

Pasted in at this point: simulation data
=====
# Crystal structures (computed, from a machine-learned potential, ±1.2 kcal/mol per atom)

SmMo2Fe10
Space group Immm (No. 71), 26 atoms in the conventional cell
Cell: a = 4.775 Å, b = 8.567 Å, c = 8.609 Å
Sm ×2 at 0.0000 0.0000 0.0000; neighbours 18 Fe at 3.01–3.26 Å, 2 Mo at 3.10 Å, 2 Sm at 4.78 Å
Fe ×8 at 0.7500 0.7500 0.7500; neighbours 8 Fe at 2.39–2.63 Å, 2 Mo at 2.63 Å, 2 Sm at 3.26 Å
Fe ×4 at 0.5000 0.7851 0.0000; neighbours 8 Fe at 2.48–2.70 Å, 2 Mo at 2.72 Å, 2 Sm at 3.01 Å
Fe ×4 at 0.0000 0.5000 0.7289; neighbours 8 Fe at 2.46–2.70 Å, 2 Mo at 2.64 Å, 2 Sm at 3.10 Å
Fe ×4 at 0.0000 0.3572 0.0000; neighbours 9 Fe at 2.45–2.68 Å, 4 Mo at 2.94 Å, 1 Sm at 3.06 Å
Mo ×4 at 0.5000 0.5000 0.1403; neighbours 1 Mo at 2.42 Å, 12 Fe at 2.63–2.94 Å, 1 Sm at 3.10 Å
Volume 176.1 Å³ per formula unit, formation energy 13 kcal/mol

MgZnFe4O8
Space group R3m (No. 160), 42 atoms in the conventional cell
Cell: a = 5.916 Å, c = 14.494 Å
Mg ×3 at 0.3333 0.6667 0.0410; neighbours 6 O at 2.04–2.07 Å
Zn ×3 at 0.6667 0.3333 0.3297; neighbours 4 O at 1.95–1.98 Å
Fe ×9 at 0.6717 0.8359 0.2093; neighbours 6 O at 1.97–2.07 Å
Fe ×3 at 0.6667 0.3333 0.0864; neighbours 4 O at 1.90–1.92 Å
O ×3 at 0.0000 0.0000 0.1330; neighbours 1 Zn at 1.98 Å, 3 Fe at 2.01 Å
O ×9 at 0.3074 0.1537 0.2853; neighbours 1 Zn at 1.95 Å, 2 Fe at 1.97 Å, 1 Mg at 2.04 Å
O ×3 at 0.3333 0.6667 0.2870; neighbours 4 Fe at 1.92–2.07 Å
O ×9 at 0.0161 0.5080 0.1298; neighbours 3 Fe at 1.90–2.04 Å, 1 Mg at 2.07 Å
Volume 146.5 Å³ per formula unit, formation energy -627 kcal/mol
Same arrangement of atoms: CdNiFe4O8, LiCr4InS8, CuAl4InS8, ZnNiFe4O8

MgTi4O8
Space group P-1 (No. 2), 13 atoms in the conventional cell
Cell: a = 5.223 Å, b = 5.254 Å, c = 5.563 Å, α = 76.25 °, β = 68.69 °, γ = 75.56 °
Mg ×1 at 0.0000 0.0000 0.5000; neighbours 6 O at 1.99–2.14 Å
Ti ×2 at 0.6061 0.6956 0.4354; neighbours 7 O at 1.98–2.17 Å, 2 Ti at 2.41–2.72 Å
Ti ×2 at 0.2809 0.7593 0.9340; neighbours 6 O at 1.90–2.19 Å, 1 Ti at 2.72 Å
O ×2 at 0.5830 0.9303 0.7050; neighbours 3 Ti at 1.90–2.11 Å, 1 Mg at 2.14 Å
O ×2 at 0.4361 0.5732 0.2089; neighbours 4 Ti at 1.94–2.11 Å
O ×2 at 0.8217 0.3359 0.3228; neighbours 3 Ti at 1.90–2.17 Å, 1 Mg at 1.99 Å
O ×2 at 0.0617 0.1454 0.7910; neighbours 3 Ti at 1.93–2.19 Å, 1 Mg at 2.10 Å
Volume 135.9 Å³ per formula unit, formation energy -926 kcal/mol

NaScGeP2SO12
Space group Cc (No. 9), 72 atoms in the conventional cell
Cell: a = 14.367 Å, b = 8.284 Å, c = 8.860 Å, β = 121.68 °
Na ×4 at 0.8346 0.7715 0.5175; neighbours 6 O at 2.32–2.70 Å
Sc ×4 at 0.1013 0.2590 0.0672; neighbours 6 O at 1.99–2.12 Å
Ge ×4 at 0.8925 0.7509 0.9515; neighbours 6 O at 1.83–1.97 Å
P ×4 at 0.9816 0.4771 0.2538; neighbours 4 O at 1.50–1.56 Å
P ×4 at 0.8601 0.9199 0.2440; neighbours 4 O at 1.50–1.56 Å
S ×4 at 0.1450 0.8782 0.2504; neighbours 4 O at 1.44–1.48 Å
O ×4 at 0.9004 0.5927 0.1023; neighbours 1 P at 1.56 Å, 1 Ge at 1.83 Å
O ×4 at 0.0498 0.8046 0.0915; neighbours 1 S at 1.48 Å, 1 Ge at 1.97 Å
O ×4 at 0.8628 0.9070 0.0711; neighbours 1 P at 1.56 Å, 1 Ge at 1.86 Å, 1 Na at 2.70 Å
O ×4 at 0.0787 0.4366 0.8998; neighbours 1 P at 1.50 Å, 1 Sc at 1.99 Å
O ×4 at 0.9496 0.1701 0.8989; neighbours 1 P at 1.50 Å, 1 Sc at 2.03 Å, 1 Na at 2.43 Å
O ×4 at 0.1342 0.1171 0.9032; neighbours 1 S at 1.44 Å, 1 Sc at 2.11 Å
O ×4 at 0.9093 0.5969 0.8171; neighbours 1 P at 1.54 Å, 1 Ge at 1.85 Å, 1 Na at 2.70 Å
O ×4 at 0.8766 0.8962 0.7809; neighbours 1 P at 1.55 Å, 1 Ge at 1.85 Å, 1 Na at 2.32 Å
=====
-- end --

Each half of a split object always has a pointer to the other half. Inner objects implement the JSExtendedClass.outerObject hook, which returns a pointer to the corresponding outer object. Outer objects implement the JSExtendedClass.innerObject hook. But the association is not fixed. An outer object may be associated with different inner objects at different times.

This feature is complicated. Programs other than Mozilla that embed SpiderMonkey should avoid using split objects.

The window object

Split objects were introduced to resolve a problem posed by the window object. Three interrelated requirements on the window object seemed to conflict.

Split objects were the solution. The inner window object is different for each page a browser window visits. It serves as the "globals" object and provides the JSPrincipals for scripts on that page. Access to inner window properties is fast. The outer window object is the object returned by It represents the window or tab itself and survives as the user navigates in that window or tab. The window object's JSClass.resolve hook ensures that properties of the inner object are visible via the outer object, if the running code has the right principals to access them. This privilege check may be slow.

See wikimo:Gecko:SplitWindow and bugĀ 296639 for more discussion.

See also

What follows is calculated results that someone left in the piece.
<<<
Lowest-energy products of mixtures of solids, 0 K (computed, machine-learned potential)

ZnSe + SrSe: no products of lower energy found
3 GeS + 2 Nd -> 3 Ge + Nd2S3   -991 ± 30 kJ/mol
ZnTe + Ho2Te3: no products of lower energy found
Yb2Se3 + Np -> NpSe + 2 YbSe   -211 ± 20 kJ/mol

---

TiCl4 + FeCl3: no products of lower energy found

PtO2 + 3 Pr2O3 ⟶ Pt + Pr6O11
Formation energies (kJ/mol): PtO2 -165.6; Pr2O3 -1797.9; Pt 0.0; Pr6O11 -5658.9.
ΔE = 1×(0.0) + 1×(-5658.9) − 1×(-165.6) − 3×(-1797.9) ≈ -100 ± 30 kJ/mol

Lu2Te3 + IrTe2: no products of lower energy found

RhBr3 + 3 Tl ⟶ Rh + 3 TlBr
Formation energies (kJ/mol): RhBr3 -200.9; Tl 0.0; Rh 0.0; TlBr -165.2.
ΔE = 1×(0.0) + 3×(-165.2) − 1×(-200.9) − 3×(0.0) ≈ -295 ± 13 kJ/mol

Re2O7 + 3 Gd2O3 ⟶ 2 Gd3ReO8
Formation energies (kJ/mol): Re2O7 -1287; Gd2O3 -1839; Gd3ReO8 -3563.
ΔE = 2×(-3563) − 1×(-1287) − 3×(-1839) = -322 ± 40 kJ/mol

IrI3 + GaI3: no products of lower energy found
>>>


This section describes split objects as a feature of the JSAPI. It catalogues (and tries to explain) the subtle ways in which split objects affect SpiderMonkey's behavior.

Split objects are only useful for implementing objects that will be on the scope chain of functions. SpiderMonkey assumes that inner and outer objects are dangerous in two different and complementary ways.

Inner objects are dangerous because they have fast property accessors that do not perform security checks. Therefore, no function may be allowed to see an inner object that has different JSPrincipals. Apart from the security issue, if one page directly or indirectly gets a reference to another page's window object, that window object must appear to behave like the outer window and navigate from page to page. SpiderMonkey arranges this by not allowing JS code to see inner objects at all. To enforce this rule:

Outer objects are dangerous because their JSPrincipals may change over time. Because a Function inherits the JSPrincipals of its lexical scope (specifically, the nearest principals-aware object in its scope chain), untrusted code must never be able to make an outer object appear in a Function's scope chain. Again, SpiderMonkey enforces a slightly stronger rule: outer objects may never appear in a scope chain at all, except when put there by an explicit C-level JSAPI call (to JS_SetParent or equivalent). (Several objects, such as window.location and window.navigator, are intentionally parented to the outer window object using such APIs.) To enforce this rule:

# Crystal structures (calculated, ±5 kJ/mol per atom)

Yb2AgPb
Space group Fm-3m (No. 225), 16 atoms in the conventional cell
Cell: a = 7.492 Å
Yb ×8 at 0.2500 0.2500 0.2500; neighbours 4 Pb at 3.24 Å, 4 Ag at 3.24 Å, 6 Yb at 3.75 Å
Ag ×4 at 0.0000 0.0000 0.5000; neighbours 8 Yb at 3.24 Å
Pb ×4 at 0.5000 0.5000 0.0000; neighbours 8 Yb at 3.24 Å
Volume 105.1 Å³ per formula unit, formation energy −197 kJ/mol

CsAuBr3
Space group I4/mmm (No. 139), 20 atoms in the conventional cell
Cell: a = 7.681 Å, c = 11.236 Å
Cs ×4 at 0.5000 0.0000 0.2500; neighbours 12 Br at 3.86–3.92 Å
Au ×2 at 0.0000 0.0000 0.0000; neighbours 4 Br at 2.45 Å
Au ×2 at 0.0000 0.0000 0.5000; neighbours 6 Br at 2.42–2.98 Å
Br ×4 at 0.0000 0.0000 0.2849; neighbours 1 Au at 2.42 Å, 4 Cs at 3.86 Å
Br ×8 at 0.7742 0.2258 0.0000; neighbours 2 Au at 2.45–2.98 Å, 4 Cs at 3.92 Å
Volume 165.7 Å³ per formula unit, formation energy −471 kJ/mol

Sr2MgTiO4
Space group P1 (No. 1), 8 atoms in the conventional cell
Cell: a = 3.311 Å, b = 3.316 Å, c = 10.936 Å, α = 98.56 °, β = 98.15 °, γ = 90.06 °
Sr ×1 at 0.3618 0.3690 0.7417; neighbours 6 O at 2.41–2.71 Å
Sr ×1 at 0.6364 0.6315 0.2584; neighbours 6 O at 2.40–2.71 Å
Mg ×1 at 0.2495 0.7504 0.5001; neighbours 4 O at 2.06 Å
Ti ×1 at 0.0178 0.9945 0.9990; neighbours 4 O at 1.91–2.00 Å
O ×1 at 0.1958 0.1941 0.3856; neighbours 2 Mg at 2.06 Å, 4 Sr at 2.71 Å
O ×1 at 0.8029 0.8065 0.6143; neighbours 2 Mg at 2.06 Å, 4 Sr at 2.71 Å
O ×1 at 0.5470 0.0514 0.0958; neighbours 2 Ti at 1.91–2.00 Å, 2 Sr at 2.40 Å
O ×1 at 0.9388 0.4526 0.9050; neighbours 2 Ti at 1.93–1.96 Å, 2 Sr at 2.41 Å
Volume 117.5 Å³ per formula unit, formation energy −2000 kJ/mol

La4Ga3FeO12
Space group P-1 (No. 2), 20 atoms in the conventional cell
Cell: a = 5.459 Å, b = 5.460 Å, c = 9.537 Å, α = 90.83 °, β = 106.20 °, γ = 119.16 °
La ×2 at 0.7496 0.3747 0.1247; neighbours 12 O at 2.42–3.11 Å
La ×2 at 0.7501 0.8759 0.6255; neighbours 12 O at 2.42–3.12 Å
Ga ×1 at 0.0000 0.0000 0.0000; neighbours 6 O at 1.97 Å
Ga ×2 at 0.4982 0.7486 0.2485; neighbours 6 O at 1.96 Å
Fe ×1 at 0.0000 0.5000 0.5000; neighbours 6 O at 1.99 Å
O ×2 at 0.3116 0.9370 0.1243; neighbours 2 Ga at 1.97 Å, 4 La at 2.42–3.11 Å
O ×2 at 0.3154 0.4376 0.6270; neighbours 1 Ga at 1.96 Å, 1 Fe at 1.99 Å, 4 La at 2.42–3.11 Å
O ×2 at 0.7468 0.0897 0.4046; neighbours 1 Ga at 1.96 Å, 1 Fe at 1.99 Å, 4 La at 2.42–3.11 Å
O ×2 at 0.7508 0.5950 0.9068; neighbours 2 Ga at 1.97 Å, 4 La at 2.42–3.11 Å
O ×2 at 0.1889 0.5958 0.3423; neighbours 1 Ga at 1.96 Å, 1 Fe at 1.99 Å, 4 La at 2.42–3.12 Å
O ×2 at 0.1881 0.0938 0.8442; neighbours 2 Ga at 1.97 Å, 4 La at 2.42–3.10 Å
Volume 234.5 Å³ per formula unit, formation energy −5833 kJ/mol

Li9Al3P8O29
Space group P-3c1 (No. 165), 98 atoms in the conventional cell
Cell: a = 9.514 Å, c = 13.410 Å
Li ×12 at 0.9000 0.2373 0.0644; neighbours 4 O at 1.94–2.01 Å
Li ×4 at 0.3333 0.6667 0.1191; neighbours 4 O at 1.82–2.13 Å
Li ×2 at 0.0000 0.0000 0.5000; neighbours 6 O at 2.33 Å
Al ×6 at 0.5664 0.0000 0.7500; neighbours 6 O at 1.88 Å
P ×12 at 0.3177 0.0914 0.8433; neighbours 4 O at 1.50–1.59 Å
P ×4 at 0.3333 0.6667 0.8711; neighbours 4 O at 1.50–1.54 Å
O ×12 at 0.7409 0.6631 0.3416; neighbours 1 P at 1.51 Å, 1 Al at 1.89 Å, 1 Li at 1.94 Å
O ×12 at 0.6213 0.1026 0.3301; neighbours 1 P at 1.52 Å, 1 Al at 1.88 Å, 1 Li at 2.13 Å
O ×12 at 0.2267 0.0006 0.5654; neighbours 1 P at 1.50 Å, 3 Li at 1.95–2.33 Å
O ×12 at 0.3264 0.8152 0.3319; neighbours 1 P at 1.54 Å, 1 Al at 1.88 Å, 1 Li at 2.00 Å

Inner and outer objects are in certain other respects the same object:

Note that none of the rules listed here affects ordinary property accesses. SpiderMonkey's split object support, by itself, does not cause inner object properties to appear on the outer object or vice versa. Split objects that need this behavior must implement it in custom JSClass hooks. In the case of window, each half has custom hooks.